become a scientist against the wishes of his father. She once had told Lodge that after her death she would come back to visit if she could, and now, in a voice he remembered, she reminded him of that promise. “This,” he wrote, “was an unusual thing to happen.”
To Lodge, the encounter seemed proof that some part of the human mind persisted even after death. It left him, he wrote, “thoroughly convinced not only of human survival, but of the power to communicate, under certain conditions, with those left behind on the earth.”
Partly because of his diverse interests and his delight in new discoveries, by June 1894 he had become one of the Royal Institution’s most popular speakers.
T HE EVENING’S LECTURE WAS ENTITLED “The Work of Hertz.” Heinrich Hertz had died earlier in the year, and the institution invited Lodge to talk about his experiments, a task to which Lodge readily assented. Lodge had a deep respect for Hertz; he also believed that if not for his own fatal propensity for distraction, he might have beaten Hertz to the history books. In his memoir, Lodge stopped just short of claiming that he himself, not Hertz, was first to prove the existence of electromagnetic waves. And indeed Lodge had come close, but instead of pursuing certain tantalizing findings, he had dropped the work and buried his results in a quotidian paper on lightning conductors.
Every seat in the lecture hall was filled. Lodge spoke for a few moments, then began his demonstration. He set off a spark. The gunshot crack jolted the audience to full attention. Still more startling was the fact that this spark caused a reaction—a flash of light—in a distant, unattached electrical apparatus. The central component of this apparatus was a device Lodge had designed, which he called a “coherer,” a tube filled with minute metal filings, and which he had inserted into a conventional electric circuit. Initially the filings had no power to conduct electricity, but when Lodge generated the spark and thus launched electromagnetic waves into the hall, the filings suddenly became conductors—they “cohered”—and allowed current to flow. By tapping the tube with his finger, Lodge returned the filings to their nonconductive state, and the circuit went dead.
Though seemingly a simple thing, in fact the audience had never seen anything like it: Lodge had harnessed invisible energy, Hertz’s waves, to cause a reaction in a remote device, without intervening wires. The applause came like thunder.
Afterward Lord Rayleigh, a distinguished mathematician and physicist and secretary of the Royal Society, came up to Lodge to congratulate him. He knew of Lodge’s tendency toward distraction. What Lodge had just demonstrated seemed a path that even he might find worthy of focus. “Well, now you can go ahead,” Rayleigh told Lodge. “There is your life work!”
But Lodge did not take Lord Rayleigh’s advice. Instead, once again exhibiting his inability to pursue one theme of research to conclusion, he left for a vacation in Europe that included a scientific foray into a very different realm. He traveled to the Ile Roubaud, a small island in the Mediterranean Sea off the coast of France, where soon very strange things began to happen and he found himself distracted anew, at what would prove to be a critical moment in his career and in the history of science.
For even as Lodge conducted his new explorations on the Ile Roubaud, far to the south someone else was hard at work—ingeniously, energetically, compulsively—exploring the powers of the invisible world, with the same tools Lodge had used for his demonstration at the Royal Institution, much to Lodge’s eventual consternation and regret.
Unrelated to the piece above, a data listing:
/*
## Crystal structures (computed, from a machine-learned potential, ±1.5 kcal/mol per atom)

### Ac2IrAg
Space group Fm-3m (No. 225), 16 atoms in the conventional cell
Cell: a = 7.540 Å
Ac ×8 at 0.2500 0.7500 0.7500; neighbours 4 Ag at 3.26 Å, 4 Ir at 3.26 Å, 18 Ac at 3.77–5.33 Å
Ag ×4 at 0.0000 0.0000 0.0000; neighbours 8 Ac at 3.26 Å
Ir ×4 at 0.5000 0.5000 0.5000; neighbours 8 Ac at 3.26 Å
Volume 107.2 Å³ per formula unit, formation energy -29 kcal/mol

### AcAg2Pb
Space group Fm-3m (No. 225), 16 atoms in the conventional cell
Cell: a = 7.363 Å
Ac ×4 at 0.0000 0.0000 0.0000; neighbours 8 Ag at 3.19 Å, 6 Pb at 3.68 Å, 12 Ac at 5.21 Å
Ag ×8 at 0.2500 0.2500 0.2500; neighbours 4 Pb at 3.19 Å, 4 Ac at 3.19 Å
Pb ×4 at 0.5000 0.0000 0.0000; neighbours 8 Ag at 3.19 Å, 6 Ac at 3.68 Å
Volume 99.8 Å³ per formula unit, formation energy -28 kcal/mol

### Ac2AgPb
Space group Fm-3m (No. 225), 16 atoms in the conventional cell
Cell: a = 8.012 Å
Ac ×8 at 0.2500 0.7500 0.7500; neighbours 4 Pb at 3.47 Å, 4 Ag at 3.47 Å, 6 Ac at 4.01 Å
Ag ×4 at 0.5000 0.5000 0.0000; neighbours 8 Ac at 3.47 Å
Pb ×4 at 0.0000 0.5000 0.0000; neighbours 8 Ac at 3.47 Å
Volume 128.6 Å³ per formula unit, formation energy -42 kcal/mol

### AcAgTe2
Space group Fm-3m (No. 225), 16 atoms in the conventional cell
Cell: a = 7.767 Å
Ac ×4 at 0.0000 0.0000 0.0000; neighbours 8 Te at 3.36 Å, 6 Ag at 3.88 Å
Ag ×4 at 0.5000 0.5000 0.5000; neighbours 8 Te at 3.36 Å, 6 Ac at 3.88 Å
Te ×8 at 0.7500 0.2500 0.7500; neighbours 4 Ac at 3.36 Å, 4 Ag at 3.36 Å
Volume 117.1 Å³ per formula unit, formation energy -91 kcal/mol
*/
I T WAS NOT PRECISELY A VISION, like some sighting of the Madonna in a tree trunk, but rather a certainty, a declarative sentence that entered his brain. Unlike other lightning-strike ideas, this one did not fade and blur but